This expedition out to Maiden Bower marked the final installment in a trilogy of film collaborations with Dave Binns and Gary Lammin – and what an incredible journey it’s been. We started in Spring 2015 with a visit to an Iron Age burial mound near Ware in Hertfordshire overlooking the Lea Valley. This was followed the next Spring by an incursion into the Bartlow Hills on the Essex/Cambridgeshire border to the enormous burial mounds Dave dubbed the ‘pyramids of Essex’. Maiden Bower marked something slightly different, not a burial site although with a surface layer of Iron Age occupation overlaying a much earlier Neolithic causedway enclosure.
Southern England: An Archaeological Guide (1973), James Dyer
“A number of disconnected ditch sections containing broken human and animal bones were found during chalk quarrying in the last century, and both neolithic and Iron Age ditch sections are still visible in the quarry face. Neolithic pottery and an antler comb have been obtained from the site.”
Southern England: An Archaeological Guide (1973), James Dyer
As we made our way across the field of waist-high wheat Gary lugged his heavy stainless steel guitar. He stopped on the gravel track plonked the case down and cracked out his axe. This was a place to play slide blues guitar he said, and proceeded to knock out a glorious riff to the hedgerow seed pods flickering in the breeze.
Dave soon started to prepare the ground. The recurring theme of site re-use across the ages spanning thousands of years – and how this site, like the other 2 in the series represented the emergence of new hierarchies that slowly eased out the old primitive communism of hunter-gather societies. Except here with the causewayed enclosure we were delving much deeper into the past than on previous field trips.
Maiden Bower
“This roughly circular earthwork encloses about 11 acres. There is an original entrance on the SE, the gap on the N not yet having proved to be original…. Occupation probably began in the 5th-4th centuries BC and lasted until the arrival of the Romans.”
– Guide to Prehistoric ENGLAND (1976), Nicholas Thomas
Maiden Bower occupies an imposing position on a plateau at the top of Dunstable Downs with expansive views stretching out from the sheer drop down into the chalk quarry. The circular enclosure is maintained by trees and shrubs, the camp interior populated by grasses, wild flowers and butterflies. Gary played again, Dave held forth on how modern society arose from sites such as this. We sat in the grass, Gary slept, and we somehow lost time at Maiden Bower, a magical place.
Sat amongst the tall grass with the sun bronzing our heads, Dave started talking about how recent discoveries at Gobekli Tepe have changed our view of the neolithic transition and how this could lead to a further video. Maybe we could link it with nearby Waulud’s Bank, the ‘henge monument’ embracing the source of the River Lea, he suggested.
‘I’m up for it’, I said drowsily, keen to further explore this area rich in prehistoric sites. ‘But it messes up the trilogy’, I add.
‘Maybe it’s the start of a new series’, Dave posits.
Last May I was taken out to Pinehurst near Hertford by Dave Binns and Gary Lammin to look at a Bronze Age burial mound in the middle of a housing estate. Dave made reference to a paper he’d written about ‘The Pyramids of Essex’ (or that was how I remembered it) which sounded astonishing. A couple of weeks ago Dave led an expedition to the Bartlow Hills – ‘pyramids of Essex’ – with Gary and I in tow. I’m delighted to be able to publish Dave’s paper on the burial mounds at Bartlow. A video of the field trip can be found at the end of the article.
A little known cluster of burial mounds stands to the south of Bartlow village, on the border of Cambridgeshire and Essex. More conical in shape than their prehistoric antecedents, the structures are believed to date from late first and early second centuries AD. That chronology locates their construction firmly within a period (in southern England) of Romanised hegemony, more than a century before the recognised beginning of the uneven, long term decline of Roman material culture. (Foulkner, 2000) In view of the discovery of foundations from a supposed “villa” and other Roman artefacts in the vicinity (Hull, 1963), it is assumed that the mounds were associated with an established residential presence.
Unrelated to the page above, a table of results:
# Crystal structures (calculated, machine-learned potential, ±0.03 eV/atom)

### MgCu2Fe2S4
Space group C2 (No. 5), 18 atoms in the conventional cell
Cell: a = 7.758 Å, b = 10.835 Å, c = 5.442 Å, β = 133.56 °
Mg ×2 at 0.0000 0.2565 0.0000; neighbours 4 S at 2.37–2.40 Å
Fe ×2 at 0.5000 0.4929 0.0000; neighbours 4 S at 2.33–2.41 Å
Fe ×2 at 0.5000 0.2496 0.5000; neighbours 4 S at 2.38 Å
Cu ×2 at 0.0000 0.2501 0.5000; neighbours 4 S at 2.39 Å
Cu ×2 at 0.5000 0.0094 0.0000; neighbours 4 S at 2.32–2.42 Å
S ×4 at 0.2498 0.3796 0.4977; neighbours 2 Fe at 2.33–2.39 Å, 1 Mg at 2.37 Å, 2 Cu at 2.40–2.42 Å
S ×4 at 0.7505 0.1254 0.9989; neighbours 2 Cu at 2.32–2.39 Å, 2 Fe at 2.38–2.41 Å, 1 Mg at 2.40 Å
Volume 165.7 Å³ per formula unit, formation energy -0.570 eV/atom

---

### Yb2S3
Space group P6_3cm (No. 185), 30 atoms in the conventional cell
Cell: a = 6.758 Å, c = 18.272 Å
Yb ×2 at 0.0000 0.0000 0.8430; neighbours 6 S at 2.59–2.79 Å
Yb ×4 at 0.6667 0.3333 0.7078; neighbours 6 S at 2.56–2.85 Å
Yb ×4 at 0.3333 0.6667 0.5081; neighbours 6 S at 2.62–2.78 Å
Yb ×2 at 0.0000 0.0000 0.5473; neighbours 6 S at 2.71 Å
S ×6 at 0.7003 0.7003 0.4479; neighbours 4 Yb at 2.62–2.79 Å
S ×6 at 0.3372 0.3372 0.2756; neighbours 3 Yb at 2.56–2.59 Å
S ×6 at 0.3700 0.0000 0.1049; neighbours 5 Yb at 2.71–2.85 Å
Volume 120.4 Å³ per formula unit, formation energy -2.033 eV/atom
Same arrangement of atoms: Lu2S3, Tm2S3

---

### CdBiS2Br
Space group C2/m (No. 12), 20 atoms in the conventional cell
Cell: a = 12.886 Å, b = 3.985 Å, c = 9.555 Å, β = 91.07 °
Cd ×2 at 0.5000 0.5000 0.0000; neighbours 6 S at 2.59–2.75 Å
Cd ×2 at 0.0000 0.0000 0.5000; neighbours 2 S at 2.63 Å, 4 Br at 2.77 Å
Bi ×4 at 0.2824 0.0000 0.1966; neighbours 5 S at 2.58–3.00 Å, 2 Br at 3.53 Å
S ×4 at 0.3572 0.0000 0.9477; neighbours 3 Bi at 2.58–3.00 Å, 2 Cd at 2.75 Å
S ×4 at 0.4191 0.5000 0.2456; neighbours 2 Cd at 2.59–2.63 Å, 2 Bi at 2.69 Å
Br ×4 at 0.3617 0.0000 0.5719; neighbours 2 Cd at 2.77 Å, 2 Bi at 3.53 Å
Volume 122.6 Å³ per formula unit, formation energy -0.646 eV/atom

---

### BaBiSe3
Space group P2_12_12_1 (No. 19), 40 atoms in the conventional cell
Cell: a = 4.447 Å, b = 15.956 Å, c = 16.893 Å
Ba ×4 at 0.2129 0.6110 0.9096; neighbours 9 Se at 3.19–3.53 Å
Ba ×4 at 0.2397 0.4641 0.6692; neighbours 9 Se at 3.18–3.78 Å
Bi ×4 at 0.7554 0.3745 0.9694; neighbours 6 Se at 2.68–3.40 Å
Bi ×4 at 0.7346 0.7140 0.7019; neighbours 6 Se at 2.69–3.52 Å
Se ×4 at 0.8446 0.7067 0.1882; neighbours 1 Se at 2.42 Å, 2 Bi at 2.84–3.52 Å, 3 Ba at 3.31–3.78 Å
Se ×4 at 0.7338 0.5302 0.0280; neighbours 1 Bi at 2.68 Å, 4 Ba at 3.18–3.34 Å
Se ×4 at 0.7710 0.4362 0.2741; neighbours 1 Bi at 2.69 Å, 4 Ba at 3.23–3.33 Å
Se ×4 at 0.2790 0.5965 0.3673; neighbours 3 Bi at 2.73–3.25 Å, 2 Ba at 3.39–3.48 Å
Se ×4 at 0.2988 0.6731 0.5956; neighbours 5 Bi at 2.72–3.40 Å, 1 Ba at 3.57 Å
Se ×4 at 0.1591 0.7314 0.0736; neighbours 1 Se at 2.42 Å, 4 Ba at 3.22–3.54 Å
Volume 149.8 Å³ per formula unit, formation energy -1.160 eV/atom


# Cu3XFe4O12 (R-3), X = Tb, Dy, Ho, Er, Tm and Lu

- Cu3TbFe4O12: a 10.329 Å, c 6.279 Å, volume per formula unit 193.4 Å³, X–O distance 2.53 Å, formation energy -1.586 eV/atom
- Cu3DyFe4O12: a 10.324 Å, c 6.274 Å, volume per formula unit 193.0 Å³, X–O distance 2.53 Å, formation energy -1.584 eV/atom
- Cu3HoFe4O12: a 10.318 Å, c 6.269 Å, volume per formula unit 192.7 Å³, X–O distance 2.52 Å, formation energy -1.583 eV/atom
Initially the mounds present themselves as entirely distinct from the more common flat roadside cemeteries of Roman Britain. As such they provoke reflection on the extent to which relatively indigenous cultural practices continued within the political edifice of empire. The implications of such a line of reasoning are not easy to codify or contain. Even so, one approach to interpreting apparently Romanised mound-building practices would aim to situate them within the dynamic and decay of empire itself.
But first, what remains to be seen by travellers to Bartlow? Four of eight (some accounts suggest seven) original barrows have been spared annihilation by the dual assault of agriculture and railway building. The tallest of the survivors, astonishingly, peaks at more than thirteen metres above ground level. In addition to the structures themselves, just sufficient is reliably known to make speculation difficult to resist. Most of the excavated contents were destroyed by accidental fire mid-nineteenth century, but surviving descriptions indicate rich grave goods, pointing to a high status family or group of families. (Dunning and Jessup, 1936) The presence of such apparently elite goods suggests the expanding power of consolidating classes, but how far was the associated cultural nexus specifically Roman in character?
An insightful early analysis by Cyril Fox suggests close resemblance between the contents of mounds and flat graves during the Roman period. Discovery of wooden chests and brick tombs in both types of burial implies, for Fox, that mound burial at the time was “…not associated with any particular rite.” (Fox, 1923, p.198) A mound, nonetheless, is not a flat grave. The survival of mound building under occupation complicates the widely assumed image of a systematically Romanised social and political elite. In David Braund’s strong formulation of that conversion model, across lowland Britain in particular, a thoroughly transformed ruling stratum “…competed to display its wealth through imported styles and architectural splendours.” (Braund, 2000) Against that perception, while acknowledging the less rounded profile of the Bartlow mounds by comparison with earlier equivalents, Fox concludes that the former denote “survival” into Roman times of an older cultural custom (Fox, 1923, p.199).
Circumstantial evidence including that of accepted chronology provides support for Fox’s hypothesis. Archaeological views converge on the decades around 100AD as the key phase of development at Bartlow. The mounds, to put that another way, were raised just half a century or so after the final military suppression of both the Druid core on Anglesey and the specific tribal insurrection associated with Boudica. The builders of the mounds and most of those whose cremated remains were placed within them were probably closer to Boudica in lived memory than today’s humans are to Winston Churchill or Ho Chi Minh. It is even conceivable that the Bartlow mound builders were directly associated with the Iceni tribe that Boudica had come to head, with its substantial territories in what is now called East Anglia a few miles to the north and east.
For at least some of those directly associated with the mounds, it seems highly likely – almost inevitable – that recollections and interpretations of what the Roman imperial outlook had disparaged as sub-civilised existence and resistance would, one way or another, continue to reverberate. Over time those memories, like everything else, were subject to change. As the immediacy of the invader onslaught receded, culturally transmitted associations would be reinterpreted and reassessed. Each recollection engendered new adjustments and unexpected tensions. Eventually some multiply reinterpreted memories took on entirely altered significance. Remembered, but increasingly distant experiences would shift and realign, recombine and reincarnate within difficult-to-recognise manifestations: a battle chant transformed into a children’s rhyme; a curse morphing into a lullaby, or vice versa.
Such echoes of reflections inspired, consoled and tormented human lives over generations through to the turmoil of the close of the fourth century (Laycock, 2006) and far beyond. It is highly feasible that tribal identities and alliances of some type, as well as inter-tribal tensions, resurfaced within the implosion of empire. Recent research tends to support the notion of the revenge of disparaged identity. The tribalism of the late Iron Age, it is increasingly recognised, already had a fluid and in some respects ephemeral character. Simon James notes the “often-transient” nature of the “‘tribal’ groupings” of the period. For James the key to their kaleidoscopic quality is that “…these groups did not yet have substantial contacts with other, obviously different groups with whom to contrast themselves…” (James, 1999, p.94)
The indeterminacy in relation to ethnic identity that James describes has implications for the decades and centuries that followed. Who were the “Romano-Britons” of Bartlow? How “Romano” as distinct from “British ” or “tribal” were they within the universe of their own self-conceptions? From their descendents’ point of view, how, if at all, did Rome’s loss of control in the far west of southern Britain by early fifth century (Jones, 1996) impact upon identity in the south east? Perhaps both most important and most elusive, to what extent did imperial consolidation of the social hierarchy already intensifying before Roman involvement encourage complex, many-sided identities to emerge and in their turn change? Far from assuming some common early or proto-British identity, such questions permit an approach to ethnicity as fluid, shifting and more likely than not at odds with itself. They also raise the potential of people, then as much as now, to be underwhelmed by resistible invitations to hide behind a flag – however often such behaviour is mendaciously theorised as a hallmark of being human.
In connection with what is known of Bartlow, artistic and apparently wealth-expressive grave goods are also associated with mound burial in the pre-Roman “Iron Age”. Typical grave artefacts from that earlier period are in addition commonly taken to signify what James Dyer has called “…a strong preoccupation with the after life.” (Dyer, 1997, p.157) However that interpretation is interpreted, there is no doubt that on excavation the Bartlow mounds were found to hold remarkable, even poignant depositions. Archaeologist Alison Taylor writes: “Lamps of iron or bronze had been left burning when each burial was sealed, and when excavated they still contained a ‘fatty substance’ and a partially burned wick.” (Taylor, 1998, p.18) Such an arrangement strongly suggests intentionally prolonged internal illumination after the tombs were sealed. Was the contrivance a means to enact some conception of conscious continuity across the transition to another world? Was there, perhaps in addition, some recognition of the tendency of light – literal or metaphorical – toward eventual extinction? What precisely did that aspect of entombment signify to the people who witnessed it with anguish, relief, indifference, even curiosity?
The poverty of available facts is an unavoidable element of the situation. Imagination, it follows, must play a part in any attempt to account for the meaning – or meanings – of the flames of the Bartlow lamps to those who placed and observed them alongside the human remains that they illuminated briefly. Ambiguity pervades all possible theorisations of those perishing flames which could even, in the end, be the most relevant metaphor for the changefulness and multi-potentiality of identity and ethnicity.
Certainly the presence of Bartlow’s towering “fairy hills” – as ancient and prehistoric barrows have been popularly visualised and imagined (Harte, 1997) – lends an otherwordly quality to the landscape of which they remain a part. Much as with the mounds of Neolithic and Bronze Age centuries, it seems unlikely the creation of that experience of “otherness” is an unintended consequence of landscape transformation. Go among them and to this day you enter another kind of space.
Selected sources:
Braund, D. (2000) “”Britain AD”, “History Today”, Jan. 2000.
Collingridge, V. (2006) “Boudica”, Ebury Press/Random House, London.
Dunning, G.C. and Jessup, R.F. (1936) “Roman Barrows”, “Antiquity”, 10.
Dyer, J. (1973) “Southern England: An Archaeological Guide”, Faber and Faber, London.
Dyer, J. (1997) “Ancient Britain”, Routledge, London.
Faulkner, N. (2000) “Decline and fall”, “British Archaeology”, 55, Oct 2000.
Fox, C. (1923) “The Archaeology of the Cambridge Region”, University Press, Cambridge.
Harte, J. (1997) “Hollow Hills”, “At the Edge”, 5.
Hingley, R. (2005) “Freedom Fighter – or Tale for Romans?”, “British Archaeology”, 83, July/Aug 2005.
Hull, M.R. (1963) “The Bartlow Hills” in “Victoria History of the Counties of England”, ed. R.B.Pugh “A history of Essex” vol. 3, University of London Institute of Historical Research/Oxford University Press.
James, S. (1999), “The Atlantic Celts: Ancient People or Modern Invention?”, British Museum Press, London.
Jones, M. (1996) “Rebellion remains the decisive factor”, “British Archaeology”, 20, Dec. 1996.
Laycock, S. (2006) “Britannia: the threat within”, “British Archaeology”, 87, March/April 2006.
Taylor, A. (1998) “Archaeology of Cambridgeshire Vol 2: South East Cambridgeshire and the Fen Edge”, Cambridgeshire County Council.
This simple but beautiful and important image shows the principal rivers of London with their (unlabelled) tributaries. From the Colne in the West to the Ingrebourne in the East – the Wandle trundling in from the South to the Turkey Brook high up on the Northern escarpment.
Odd that they haven’t labelled the Darent and the Cray in the South East.
The day before I headed into Rendlesham Forest on the UFO trail we took a family walk along the River Deben at Woodbridge aiming for the site of the famous Anglo-Saxon ship burial at Sutton Hoo.
The wind was so intense half the family bailed before we reached Wilford Bridge, but nothing was going to stop my youngest son completing a journey we’d been planning for years.
‘Where are we going?’, I asked as we headed north on the A10/Ermine Street
‘Ware’, replied Dave Binns
‘Yes, WHERE are we going?’
‘WARE’, he said again.
This went on for a while.
Turns out the Iron Age burial mound I was taken to look at was more in Hertford than Ware but that wouldn’t have been as much fun.
Gary from the Bermondsey Joyriders was at the wheel and had set up this excursion. I thought we were heading back into Epping Forest for some reason so it came as a surprise to find myself at the upper reaches of the River Lea. It’s a trip that has stayed with me since that July day and has somehow worked itself into the book that I’m currently working on.
There’s an article in the Guardian today about new analysis of a stash of human skulls excavated at London Wall in 1988 which has pointed towards the theory that they may have been collected then displayed in open pits. They date from the second century AD, which rules them out as victims of Boudicca’s rebellion.
“They come from a peculiar area by the Walbrook stream, which was a site for burials and a centre of ritual activity – but also very much in use for more mundane pursuits. We have evidence of lots of shoe making, so you have to think of the cobbler working yards from these open pits, with the dog chewing away – really not nice.”The Guardian
Shame that they later describe the Walbrook as “long vanished” – it still gurgles away beneath the tarmac and spills out into the Thames near the bottom of Dowgate Hill. You can follow its course above ground – the Walbrook is very much present.